Prof. Harriet “Gears” Hamilton: “Was that London calling?”
Lord Nigel Hollingsworth III: “Yes. Something about engines not running and the city drowning.”
Hamilton: “That sounds dreadfully excessive.”
Hollingsworth: “What do you expect from Lady Annie Christian?”
Hamilton: “The anarchist? I say, she certainly doesn’t know what she wants.”
Hollingsworth: “But she knows how to get it.”
Hamilton: “Oh, how droll! Well, let’s assemble the League. It seems we have some thrashing to do.”
– Another reason why steampunk isn’t that punk.

In our first installment of our subcultures series, we discuss punk. Put your game to our Punk Test, a series of questions on what is punk.

A chimpanzee, dolphin and octopus walk into a bar. The bartender takes their order.

In this episode, we discuss transhumanism and posthumanism. We consider whether or not to explore what it means to be human (i.e., whether to outnavel-gaze a WoD player or whether to just have fun) and what kind of world to play in (“We have both kinds of topia: dys and u.”).


I’m gonna pop some tags,
Only got twenty dollars in my pocket.
I – I – I’m leaving, looking to come ba-ack.
The book was fifty dollars.
Game  Shop” – Idlemore & Red Lewis

## Relaxed crystal structure (computed, from a machine-learned potential, ±3 kJ/mol per atom)

TlAgSe
Space group Pnma (No. 62), 12 atoms in the conventional cell
Cell: a = 8.200 Å, b = 4.622 Å, c = 7.487 Å
Tl ×4 at 0.4996 0.7500 0.6776
Ag ×4 at 0.1693 0.2500 0.5836
Se ×4 at 0.6816 0.7500 0.1039
Volume 70.9 Å³ per formula unit, formation energy -75 kJ/mol

In this episode, we discuss what makes a good game store, based on some observations we made during some recent trips to North America, and what could entice people away from online  retailers.

Game stores in your area:

401 Games

Fandom II
The Comic Book Shoppe

Los Angeles
The War House

Atomic City Comics

Gamer’s World

The D&D image discussed in the introduction.

During this episode, listeners may encounter the following (roll d100):

  • 01-10 Boredom
  • 11-20 Lame jokes
  • 21-30 Extremely late movie reviews
  • 30-80 Chris & Wayne fighting
  • 81-90 Tangents
  • 91-98 The ghost of Lyal, sighing
  • 99-00 Interesting, lively conversation

In another Lyal-less episode, Chris and Wayne discuss encounters (both random and planned). Should encounters in RPGs be balanced, or should they follow the fiction of the setting? How to plan encounters, and how to make them interesting, balanced or not. This episode was inspired, in part, by an awesome (and angry)  article by the Angry DM.

In this Lyal-free episode, Chris and Wayne discuss a topic they’ve put off for a long time, despite being surrounded by it on a daily basis; anime.

When so much of its defining quality is a specific visual style, we had our doubts about whether “anime” can translate to the tabletop. We explore some common elements and tropes, with the help of a (hilarious and true) i09 article about anime cliches.

Wayne notes make another triumphant and definitively brief appearance.